Given:
<<<
Relaxed crystal structures (calculated, from a machine-learned potential, ±0.03 eV per atom)

NiPO4F
Space group P-1 (No. 2), 14 atoms in the conventional cell
Cell: a = 4.920 Å, b = 5.012 Å, c = 6.841 Å, α = 106.93 °, β = 108.88 °, γ = 98.28 °
Ni ×1 at 0.0000 0.0000 0.0000; neighbours 2 F at 1.83 Å, 4 O at 1.84 Å
Ni ×1 at 0.0000 0.0000 0.5000; neighbours 2 F at 1.85 Å, 4 O at 1.86 Å
P ×2 at 0.3177 0.6470 0.7641; neighbours 4 O at 1.53 Å
O ×2 at 0.9070 0.3385 0.1232; neighbours 1 P at 1.54 Å, 1 Ni at 1.85 Å
O ×2 at 0.3691 0.2164 0.0523; neighbours 1 P at 1.54 Å, 1 Ni at 1.84 Å
O ×2 at 0.7462 0.2246 0.4181; neighbours 1 P at 1.53 Å, 1 Ni at 1.86 Å
O ×2 at 0.6824 0.6717 0.3332; neighbours 1 P at 1.54 Å, 1 Ni at 1.86 Å
F ×2 at 0.1316 0.9600 0.2706; neighbours 2 Ni at 1.83–1.85 Å
Volume 73.7 Å³ per formula unit, formation energy -11.15 eV per formula unit

ZnMnBiO5
Space group P2_1/c (No. 14), 32 atoms in the conventional cell
Cell: a = 5.224 Å, b = 11.583 Å, c = 7.748 Å, β = 112.99 °
Mn ×4 at 0.3096 0.6492 0.0261; neighbours 4 O at 1.68–1.72 Å
Zn ×4 at 0.9434 0.9158 0.8250; neighbours 6 O at 2.00–2.20 Å
Bi ×4 at 0.4273 0.0995 0.8198; neighbours 6 O at 2.16–2.68 Å
O ×4 at 0.7641 0.0773 0.6764; neighbours 1 Mn at 1.68 Å, 1 Zn at 2.20 Å, 1 Bi at 2.43 Å
O ×4 at 0.2081 0.9272 0.6748; neighbours 1 Mn at 1.69 Å, 1 Zn at 2.13 Å, 1 Bi at 2.36 Å
O ×4 at 0.3442 0.1779 0.3750; neighbours 1 Mn at 1.70 Å, 1 Zn at 2.00 Å, 1 Bi at 2.68 Å
O ×4 at 0.7348 0.5246 0.4817; neighbours 2 Zn at 2.04–2.17 Å, 2 Bi at 2.16–2.20 Å
O ×4 at 0.8113 0.2886 0.5037; neighbours 1 Mn at 1.72 Å, 1 Zn at 2.06 Å, 1 Bi at 2.35 Å
Volume 107.9 Å³ per formula unit, formation energy -11.37 eV per formula unit
>>>

Exercise:
One line above contains "0.0261; neighbours". Quote it in full.

Solution:
Mn ×4 at 0.3096 0.6492 0.0261; neighbours 4 O at 1.68–1.72 Å